What Is The Deal With Oakdale School Lunches?
A plate from the Oakdale High Cafeteria containing a chicken sandwich, tater tots, and chocolate milk
January 6, 2022
School lunches are known for being notoriously bad. They have a reputation for being anything but edible, either being burnt, freezing, or just tasting like cardboard. For decades the idea of someone having to eat school lunch felt like a punchline of a tired joke that was never funny.
+++
Computed enthalpies of isomers (isolated molecules, 298.15 K):

C10H14BN3O3 (±3 kJ/mol):

isomer	enthalpy above the lowest of these (kJ/mol)
CC(=O)N[C@]1(B(O)O)CCCc2ncncc21	0.0
C[C@H](c1cnco1)c1ccn(B(O)O)c1CN	32.7
CC(=O)N[C@H]1N[C@H]1B(O)OCc1cccnc1	191.0
NCc1cc(OCCB(O)O)c2cn[nH]c2c1	134.0

C11H12O2 (±1 kJ/mol):

isomer	enthalpy above the lowest of these (kJ/mol)
CC(=O)C/C=C\Oc1ccccc1	0.0
CC(=O)C/C=C/Oc1ccccc1	6.0

C12H13F4N3O2S2 (±1.4 kJ/mol):

isomer	enthalpy above the lowest of these (kJ/mol)
C=CS[C@](F)(Sc1nncn1C(=O)O)[C@@H]1CC[C@H](C(F)(F)F)C1	1.0
C=CS[C@](F)(Sc1nncn1C(=O)O)[C@H]1CC[C@@H](C(F)(F)F)C1	0.0
C=CS[C@](F)(Sc1nncn1C(=O)O)[C@H]1CC[C@H](C(F)(F)F)C1	2.1
C=CS[C@](F)(Sc1nncn1C(=O)O)[C@@H]1CC[C@@H](C(F)(F)F)C1	0.7

C11H20 (±2 kJ/mol):

isomer	enthalpy above the lowest of these (kJ/mol)
C=C[C@H]1CCC[C@@H]1C(C)(C)C	0.0
CC(C)(C)[C@]12CCC[C@H]1CC2	0.4
+++
In reality, school lunches are not the rat poison level torture that it seems to be portrayed as, but that absolutely doesn’t mean they’re by any definition good. Here at Oakdale, it seems to depend on the day.
Some days, there are many options, ranging from mozzarella sticks with proper stretchy cheese to chicken sandwiches, having good options for everyone. Other days, there are maybe three options, and the ones available are somehow either burnt or stale.
Freshman Marina Yfantis puts it perfectly: “It’s a very hit or miss situation”.
This issue is not the school’s fault. The US Department of Agriculture, or USDA, provides affordable and healthy food to schools all over the country. With the pandemic, these meals have been provided to students for free, which includes an entree and a fruit or vegetable to make sure students have healthy food options.
However, at least at Oakdale, french fries count as a vegetable. Students that opt out of the fries are forced to pick up a packet of craisins or apple slices, both of which somehow always end up in the garbage by the end of the period, which is only 30 minutes.
Despite the fact that the school lunch is questionable more days than not, the line of hungry students pours out the lunch line doors and barely moves as the period continues. The Oakdale administration attempted to do something about this problem by adding a 4th lunch shift, but that hasn’t seemed to help much.
“The line to get food is extremely long every single day, and it doesn’t seem to get shorter until lunch is almost over. I often find myself having about 10 minutes or less to actually eat my food at the end of lunch because of the length of the lines,” said Junior Kate Bass.
Between the cafeteria being understaffed and the large increase in the student population Oakdale has seen in recent years, lunch at Oakdale High School has become a disaster area.
Now, it must be made clear that the current problems with lunches have nothing to do with the staff. The staff in the kitchen here at Oakdale are nothing but pleasant during lunch. Even while severely understaffed, they do their best to make something out of the bad situation. It’s a job that goes unthanked, but students would not be able to be provided with school lunches if it weren’t for them.
They take the time to get to know kids, even remember student’s regular choices and converse with them while they stand in the slow line. Every kid is taken care of because of them. And not everything served in the cafeteria is inedible, with students admitting they enjoy staples such as cheeseburgers and chicken poppers. It’s just unfortunate that these positives are being overshadowed by a multitude of problems.
But even with the amount of issues students have with the current school lunch food, they all seem to have relatively simple solutions. One of the biggest gripes students have is with the lack of options, with Junior Jason Blakesly stating, “I wish there was more variety in what we could get”.
Other issues include the quality of the food, which could be solved with the USDA being more conscious of the food they’re putting in schools and supplying schools with food students want, not just the cheapest option.
To their credit, as of January 3rd, 2022, the Maryland State Department of Education put out a survey for students to see what they would like to see in their school cafeteria. Each proposed item was followed by a rating prompt for students to select whether they liked or disliked a food, and if they’ve never heard of or tried them. Presented options ranged from vegetables like raw broccoli to entrees like grilled fish.
This survey was issued to all elementary, middle, and high school students in every county in the state, and while it sounds like a promising change, it was unclear when or if these changes would be made.
There simply needs to be more consideration taken in the best interests of both students and kitchen staff. Regardless of the proposed changes, the current school lunch situation at Oakdale High School is absolutely unacceptable, and there needs to be some kind of change made, both on the school and the USDA level.